Lightning activity Prepared by Morris Cohen and Benjamin Cotts Stanford University, Stanford, CA IHY Workshop on Advancing VLF through the Global AWESOME Network
2 Basic lightning physics Charge builds up inside thundercloud, reaches breakdown threshold (~300 kV/m) t=0
Unrelated to the text above, a data listing:
Crystal structures (computed, from a machine-learned potential, ±0.05 eV/atom)

### RbBi3S5
Space group P2_1 (No. 4), 36 atoms in the conventional cell
Cell: a = 4.092 Å, b = 12.915 Å, c = 18.265 Å, β = 90.09 °
Rb ×2 at 0.7693 0.4137 0.8727
Rb ×2 at 0.7723 0.5864 0.6216
Bi ×2 at 0.7643 0.0625 0.9054
Bi ×2 at 0.7444 0.9404 0.5964
Bi ×2 at 0.7604 0.2677 0.5576
Bi ×2 at 0.7944 0.7330 0.9269
Bi ×2 at 0.8169 0.3266 0.2104
Bi ×2 at 0.7626 0.6569 0.2738
S ×2 at 0.5755 0.6546 0.7885
S ×2 at 0.7601 0.3014 0.6979
S ×2 at 0.7595 0.3027 0.3837
S ×2 at 0.7426 0.7031 0.1224
S ×2 at 0.7328 0.4050 0.0714
S ×2 at 0.7527 0.6058 0.4284
S ×2 at 0.7545 0.0909 0.0477
S ×2 at 0.7443 0.9091 0.4500
S ×2 at 0.7543 0.0079 0.7478
S ×2 at 0.7094 0.0321 0.2423
Volume 241.3 Å³ per formula unit, formation energy -0.460 eV/atom

### Mn4Co4Si3Ge
Space group Pm (No. 6), 12 atoms in the conventional cell
Cell: a = 5.837 Å, b = 3.714 Å, c = 6.881 Å, β = 90.30 °
Mn ×1 at 0.5302 0.0000 0.3139
Mn ×1 at 0.0202 0.0000 0.1807
Mn ×1 at 0.4806 0.5000 0.6889
Mn ×1 at 0.9775 0.5000 0.8159
Co ×1 at 0.6580 0.0000 0.9401
Co ×1 at 0.1525 0.0000 0.5666
Co ×1 at 0.3438 0.5000 0.0533
Co ×1 at 0.8344 0.5000 0.4408
Si ×1 at 0.2729 0.0000 0.8777
Si ×1 at 0.7709 0.0000 0.6241
Si ×1 at 0.7274 0.5000 0.1203
Ge ×1 at 0.2316 0.5000 0.3777
Volume 149.2 Å³ per formula unit, formation energy -0.398 eV/atom

### Na4Ca2Sc2SiS5O24
Space group P1 (No. 1), 114 atoms in the conventional cell
Cell: a = 8.943 Å, b = 8.956 Å, c = 22.409 Å, α = 90.15 °, β = 90.31 °, γ = 119.69 °
Na: neighbours 6 to 8 O at 2.19–3.04 Å
Ca: neighbours 6 to 7 O at 2.20–2.61 Å
Sc: neighbours 6 O at 1.88–2.27 Å
Si: neighbours 4 O at 1.59–1.67 Å
S: neighbours 4 O at 1.44–1.50 Å
O: neighbours 0 to 1 S at 1.44–1.50 Å, 0 to 2 Ca at 2.20–2.61 Å, 0 to 3 Na at 2.19–3.04 Å, 0 to 1 Sc at 1.88–2.27 Å, 0 to 1 Si at 1.59–1.67 Å
Volume 519.8 Å³ per formula unit, formation energy -2.457 eV/atom

### CrZrF6
Space group I4/mmm (No. 139), 16 atoms in the conventional cell
Cell: a = 5.690 Å, c = 8.506 Å
Zr ×2 at 0.0000 0.0000 0.5000
Cr ×2 at 0.5000 0.5000 0.5000
F ×4 at 0.0000 0.0000 0.7327
F ×8 at 0.7496 0.7496 0.5000
Volume 137.7 Å³ per formula unit, formation energy -3.469 eV/atom

### MgEr2S4
Space group I2_12_12_1 (No. 24), 28 atoms in the conventional cell
Cell: a = 8.059 Å, b = 8.941 Å, c = 8.942 Å
Er ×4 at 0.7500 0.2180 0.5000
Er ×4 at 0.0000 0.7500 0.5329
Mg ×4 at 0.3769 0.0000 0.7500
S ×8 at 0.0250 0.0500 0.5085
S ×8 at 0.7266 0.7572 0.6999
Volume 161.1 Å³ per formula unit, formation energy -2.166 eV/atom

### MgCu4Cl4O4
Space group P1 (No. 1), 13 atoms in the conventional cell
Cell: a = 5.234 Å, b = 6.378 Å, c = 6.436 Å, α = 91.22 °, β = 90.59 °, γ = 113.77 °
Mg ×1 at 0.4039 0.3731 0.7613
Cu ×1 at 0.8079 0.0597 0.3980
Cu ×1 at 0.7637 0.0254 0.9046
Cu ×1 at 0.1826 0.9258 0.6099
Cu ×1 at 0.2638 0.0030 0.1165
Cl ×1 at 0.1492 0.3334 0.0806
Cl ×1 at 0.3540 0.6742 0.5431
Cl ×1 at 0.8323 0.6680 0.9050
Cl ×1 at 0.6486 0.3266 0.4350
O ×1 at 0.5915 0.9441 0.1648
O ×1 at 0.0063 0.1240 0.6512
O ×1 at 0.4155 0.0679 0.8400
O ×1 at 0.0158 0.8849 0.3504
Volume 196.5 Å³ per formula unit, formation energy -0.932 eV/atom

### ZrNi2
Space group Fd-3m (No. 227), 24 atoms in the conventional cell, origin choice 2
Cell: a = 6.935 Å
Zr ×8 at 0.3750 0.3750 0.8750
Ni ×16 at 0.5000 0.0000 0.0000
Volume 41.7 Å³ per formula unit, formation energy -0.424 eV/atom

### Na5YC4O12
Space group P2_1/c (No. 14), 88 atoms in the conventional cell
The text goes on here.
3 Basic lightning physics Preliminary breakdown within cloud t=1 ms
4 Basic lightning physics Propagating “Stepped leader” forms ~30 s after electric field exceeds breakdown fields of air t~1.1 ms v~200 m/ms
5 Basic lightning physics “Stepped leader” propagates down one “step” at a time, pauses (10s of s), might split into pieces t~20 ms ~50m I~1kA
6 Basic lightning physics Ground electrified as stepped leader approaches t~25 ms
7 Basic lightning physics Ionized (~10,000 K) plasma streamers rise from ground (often from high points like treetops, poles, etc) to meet leader t~30 ms
8 Basic lightning physics Leaders and some streamers connect t~35 ms Attachment process
9 Basic lightning physics Channel formed: high current flows at bottom of channel, beginning “return stroke” t~35 ms I~10s of kA
10 Basic lightning physics Return stroke propagates upward, comparable to speed of light 30,000 K temperatures t~35 ms v~0.4c
11 Basic lightning physics Return stroke reaches cloud Occurs much faster than stepped leader t~35 ms
12 Basic lightning physics Return stroke weakens as charge is depleted Total charge transfer typically in 1s of C t~36 ms
13 Basic lightning physics Often several return strokes ~50 ms apart Typically weaker than first return stroke t~90 ms I~10 kA
14 Basic lightning physics Weaker “continuing currents” may continue for 100ms or more, transferring more charge. Sprites may be triggered at 10s of C transferred + + t~200 ms I~100 A
15 Types of lightning CG CG IC IC (Intracloud) Flash occurs within cloud Accounts for most of lightning activity CG (Cloud-to-ground) Cloud lowers negative charge to ground More common CG type +CG Cloud lowers + charge Linked to most sprites Often only 1 return stroke
Lightning Statistics In-Cloud (IC) 75% of total Cloud-to-Ground (CG) 25% IC may be intracloud, cloud-to-cloud, or cloud- to-sky Of CG, >90% are -CG Typical CG currents 1–200 kA CG charge removal of 1–40 C (-CG), 20–350 C (+CG) Energy up to 10 GJ, power TW 16
17 Global occurrence rates Christian et al., 2003 ~ 2000 active thunderstorms flashes per second
18 Spatial variations Christian et al., 2003
19 Seasonal variations Christian et al., 2003
20 Seasonal variations Movie (need Quicktime)
(numbers from a calculation from elsewhere)
'''
## Relaxed crystal structure (calculated, from a machine-learned potential, ±0.7 kcal/mol per atom)

### RbK2TaI6
Space group Fm-3m (No. 225), 40 atoms in the conventional cell
Cell: a = 12.277 Å
K ×8 at 0.2500 0.7500 0.7500; neighbours 12 I at 4.35 Å
Rb ×4 at 0.0000 0.5000 0.5000; neighbours 6 I at 3.33 Å
Ta ×4 at 0.5000 0.0000 0.0000; neighbours 6 I at 2.81 Å
I ×24 at 0.7286 0.0000 0.0000; neighbours 1 Ta at 2.81 Å, 1 Rb at 3.33 Å, 4 K at 4.35 Å
Volume 462.6 Å³ per formula unit, formation energy -234 kcal/mol
Same arrangement of atoms: Sr2HoUO6, K2HgYF6, Cs2LiBiBr6, Cs2CuBiCl6
'''
The article goes on here.
United States Flash Rate 21
22 IC and CG ratios Boccippio et al., 2001
Large +CG 23 NLDN % + CG NLDN +CG > 75 kA [10 -3 fl/km 2 /yr] Boccippio et al., 2001
24 Available lightning data Satellites NASAs Lightning Imaging Sensor (LIS), Optical Transient Detector (OTD) Data available from twice-per-day passes Ground networks METEORAGE – lightning over Europe Your AWESOME receiver
~~~
## Crystal structures of SiBr2 (computed, ±7 meV/atom)

a) C2/c, 99.0 Å³ per formula unit, energy above the lowest 0 meV/atom; a = 18.112 Å, b = 9.944 Å, c = 14.088 Å, β = 110.5 °
   Si: 2 Br at 2.20 Å, 2 Si at 2.34 Å
   Br: 1 Si at 2.20 Å
b) P2_1/c, 95.8 Å³ per formula unit, energy above the lowest 9 meV/atom; a = 10.223 Å, b = 14.611 Å, c = 14.793 Å, β = 119.9 °
   Si: 2 Br at 2.20 Å, 2 Si at 2.33–2.37 Å
   Br: 1 Si at 2.20 Å

* * *

## Crystal structures of SiC2

A) P4_2/mmc, 34.3 Å³ per formula unit, relative energy 0 meV/atom; a = 3.168 Å, c = 6.837 Å
   Si (0.000, 0.000, 0.750): 4 C at 1.89 Å
   C (0.000, 0.500, 0.400): 1 C at 1.36 Å, 2 Si at 1.89 Å

B) Pa-3, 26.8 Å³ per formula unit, relative energy 485 meV/atom; a = 4.753 Å
   Si (0.500, 0.500, 0.000): 6 C at 2.06 Å
   C (0.082, 0.918, 0.418): 1 C at 1.36 Å, 3 Si at 2.06 Å


Crystal structures (calculated, ±0.05 eV/atom)

### Nb4FeTe4
Space group Pbam (No. 55), 36 atoms in the conventional cell
Cell: a = 10.436 Å, b = 18.176 Å, c = 4.800 Å
Nb ×4 at 0.5681 0.3784 0.0000
Nb ×4 at 0.7142 0.5383 0.0000
Nb ×4 at 0.6990 0.4403 0.5000
Nb ×4 at 0.3971 0.3868 0.5000
Fe ×4 at 0.5000 0.5000 0.7500
Te ×4 at 0.8613 0.5660 0.5000
Te ×4 at 0.3269 0.3082 0.0000
Te ×4 at 0.8383 0.3996 0.0000
Te ×4 at 0.6121 0.2925 0.5000
Volume 227.6 Å³ per formula unit, formation energy -0.467 eV/atom

---

### TiNbFe4
Space group P-3m1 (No. 164), 12 atoms in the conventional cell
Cell: a = 4.822 Å, c = 7.843 Å
Ti ×2 at 0.6667 0.3333 0.4410
Nb ×2 at 0.3333 0.6667 0.9362
Fe ×1 at 0.0000 0.0000 0.0000
Fe ×1 at 0.0000 0.0000 0.5000
Fe ×6 at 0.8311 0.1689 0.7488
Volume 79.0 Å³ per formula unit, formation energy -0.166 eV/atom
Same arrangement of atoms: NbFe4Al, TbThRe4, ZrTiFe4, TaFe4Al

---

### NbV2Fe
Space group Fm-3m (No. 225), 16 atoms in the conventional cell
Cell: a = 6.031 Å
Nb ×4 at 0.0000 0.5000 0.0000
V ×8 at 0.7500 0.7500 0.7500
Fe ×4 at 0.0000 0.0000 0.0000
Volume 54.8 Å³ per formula unit, formation energy -0.025 eV/atom
Same arrangement of atoms: CaScRh2, SrLaZr2, Sc2TcCd, Zr2FeCo

---

### ZrNbFe4
Space group P-3m1 (No. 164), 12 atoms in the conventional cell
Cell: a = 4.916 Å, c = 8.021 Å
Zr ×2 at 0.6667 0.3333 0.9335
Nb ×2 at 0.3333 0.6667 0.4453
Fe ×1 at 0.0000 0.0000 0.5000
Fe ×1 at 0.0000 0.0000 0.0000
Fe ×6 at 0.8320 0.1680 0.2549
Volume 83.9 Å³ per formula unit, formation energy -0.176 eV/atom
Same arrangement of atoms: NbCo4Al, YThRe4, HfTiFe4, MgYAl4


## Relaxed crystal structures (calculated, ±5 kJ/mol per atom)

### SbN
Space group Pca2_1 (No. 29), 8 atoms in the conventional cell
Cell: a = 5.309 Å, b = 5.647 Å, c = 4.984 Å
Sb ×4 at 0.0331 0.2900 0.1688
N ×4 at 0.1035 0.3784 0.5643
Volume 37.4 Å³ per formula unit, formation energy 72 kJ/mol

---

### KAlCl4
Space group P2_1/c (No. 14), 24 atoms in the conventional cell
Cell: a = 7.187 Å, b = 9.718 Å, c = 11.905 Å, β = 127.01 °
K ×4 at 0.5688 0.7523 0.7524
Al ×4 at 0.0662 0.5019 0.8157
Cl ×4 at 0.2677 0.3281 0.9412
Cl ×4 at 0.1730 0.5443 0.6857
Cl ×4 at 0.6998 0.4608 0.6860
Cl ×4 at 0.8817 0.1741 0.5564
Volume 166.0 Å³ per formula unit, formation energy -1207 kJ/mol

---

### CsSbOF4
Space group Cmce (No. 64), 168 atoms in the conventional cell
Cell: a = 14.024 Å, b = 10.745 Å, c = 20.455 Å
Cs ×8 at 0.5000 0.6710 0.3906
Cs ×8 at 0.7500 0.5567 0.2500
Cs ×8 at 0.6994 0.5000 0.0000
Sb ×16 at 0.6258 0.6922 0.6160
Sb ×8 at 0.5000 0.4696 0.8527
O ×16 at 0.3972 0.8677 0.6167
O ×8 at 0.5000 0.6356 0.6365
F ×16 at 0.9073 0.4137 0.3251
~~~
(end of the data)
Broadband data and the “SPH” Channel 25